
#Repost @tommymcinerney・・・ Teaching that Sweet Science in the City. #Boston #Boxing #boxingtraining #SweetScience @fitboxboxingfitness
#Repost @tommymcinerney・・・ Teaching that Sweet Science in the City. #Boston #Boxing #boxingtraining #SweetScience @fitboxboxingfitness [igp-video src=""...

What follows is calculated results that someone left in the page.
~~~
## Isostructural X2CoSi2, X = Gd, Tb, Dy and Ho, C2/m (No. 12) (computed, from a machine-learned potential, ±5 kJ/mol per atom)

compound,a (Å),b (Å),c (Å),β (°),volume per formula unit (Å³),X–Si distance (Å),formation energy from the elements (kJ/mol)
Gd2CoSi2,10.563,4.145,10.038,119.3,95.8,2.89,-372
Tb2CoSi2,10.460,4.127,9.973,119.2,94.0,2.87,-383
Dy2CoSi2,10.379,4.118,9.914,119.1,92.5,2.86,-390
Ho2CoSi2,10.320,4.108,9.865,119.0,91.4,2.84,-395
~~~

Back to school , Back to work !! Contact us today to learn more on how to sign up for a free boxing workout . Call/text (781)727-9503 or Email [email protected] #boxing #fitness #dedham #boston #boxingtraining @tommymcinerney
Back to school , Back to work !! Contact us today to learn more on how to sign up for a free boxing workout . Call/text (781)727-9503 or Email [email protected] #boxing #fitness #dedham #boston #boxingtraining @tommymcinerney [igp-video src=""...

Get that work and learn the Art of the Sport of boxing . Sign up today to schedule a free 1:1 boxing with @tommymcinerney at . #sweetscience #boxing #dedham #boston
Get that work and learn the Art of the Sport of boxing . Sign up today to schedule a free 1:1 boxing with @tommymcinerney at . #sweetscience #boxing #dedham #boston [igp-video src=""...

#Repost @freddieroach with @make_repost ・・・ #Repost @wildcardboxingclub ・・・ Additional post for pro boxer Gaku Takahashi … People have asked why Gaku did not fight his attacker. We were told Gaku chose not to fight back because “… he believes a professional boxer should never hit anyone outside the ring. Also, if he hurts someone, he might be suspended from the sport. Boxing is everything for Gaku and he has dedicated his life to boxing ….” His full story is on the Go Fund Me ( ) account set up by friends and boxing family. The link is in our Instagram bio/profile. We appreciate everyone that has reached out to Gaku with words of support for Gaku during his road to recovery … @freddieroach @dc_thunder_boxing @pandamartz @yuki52s @julian_chua @eddiesboxingcrew @iamspeedyg @pepereillybox @metheothadustin @luckyboy85 #wildcardboxing #wildcardboxingclub #thehousethatFREDDIEbuilt #boxing #family #boxers #fighters #trainers #prospects #contenders #worldchampions #fightfamily #boxinglife #fightlife
#Repost @freddieroach with @make_repost ・・・ #Repost @wildcardboxingclub ・・・ Additional post for pro boxer Gaku Takahashi … People have asked why Gaku did not fight his attacker. We were told Gaku chose not to fight back because “… he believes a professional boxer...

#Repost @tommymcinerney ・・・ #TBT With the best in the biz. #grandopening @zeechara33 @seids44 @nhlbruins #boston #offseasontraining #boxing @fitboxboxingfitness
#Repost @tommymcinerney ・・・ #TBT With the best in the biz. #grandopening @zeechara33 @seids44 @nhlbruins #boston #offseasontraining #boxing @fitboxboxingfitness [igp-video src=""...

Next comes calculated results. The text continues afterwards.
## TbQSi3, Q = Co, Rh and Ir, space group I4mm (No. 107) (calculated, from a machine-learned potential, ±0.05 eV/atom)

| compound | a (Å) | c (Å) | volume per formula unit (Å³) | formation energy (eV/atom) |
| --- | --- | --- | --- | --- |
| TbCoSi3 | 4.032 | 9.526 | 77.5 | -0.655 |
| TbRhSi3 | 4.137 | 9.734 | 83.3 | -0.792 |
| TbIrSi3 | 4.156 | 9.743 | 84.2 | -0.793 |

* * *

## TbPtQ, Q = Si, Ge and Sn, space group Pnma (No. 62) (±0.05 eV per atom)

compound  a (Å)  b (Å)  c (Å)  Q–Pt distance (Å)  formation energy from the elements (eV per formula unit)
TbPtSi    6.986  4.274  7.389  2.49               -3.61
TbPtGe    6.985  4.343  7.522  2.53               -3.59
TbPtSn    7.138  4.525  7.915  2.66               -3.52

* * *

## Ga2BiAs polymorphs (calculated, ±7 meV/atom)

A) P-4m2, 106.4 Å³ per formula unit, energy above the lowest 0 meV/atom; a = 4.206 Å, c = 6.014 Å
   Ga (0.500, 0.000, 0.226): 2 As at 2.50 Å, 2 Bi at 2.67 Å
   Bi (0.000, 0.000, 0.500): 4 Ga at 2.67 Å
   As (0.500, 0.500, 0.000): 4 Ga at 2.50 Å

B) R3m, 106.6 Å³ per formula unit, energy above the lowest 9 meV/atom; a = 4.212 Å, c = 20.814 Å
   Ga (0.333, 0.667, 0.784): 1 As at 2.45 Å, 3 Bi at 2.65 Å
   Ga (0.667, 0.333, 0.965): 3 As at 2.54 Å, 1 Bi at 2.72 Å
   Bi (0.667, 0.333, 0.834): 4 Ga at 2.65–2.72 Å
   As (0.000, 0.000, 1.000): 4 Ga at 2.45–2.54 Å


## Crystal structures (±0.03 eV/atom)

### LiMnCAsO7
Space group P1 (No. 1), 22 atoms in the conventional cell
Cell: a = 4.998 Å, b = 6.150 Å, c = 8.776 Å, α = 96.21 °, β = 93.94 °, γ = 93.94 °
Li ×1 at 0.7913 0.4753 0.1785; neighbours 4 O at 1.86–2.10 Å
Li ×1 at 0.3244 0.9870 0.7965; neighbours 5 O at 1.88–2.20 Å
Mn ×1 at 0.1822 0.2375 0.3342; neighbours 6 O at 1.86–1.92 Å, 1 C at 2.35 Å
Mn ×1 at 0.7903 0.7700 0.6678; neighbours 6 O at 1.87–1.90 Å, 1 C at 2.34 Å
As ×1 at 0.2618 0.7627 0.4322; neighbours 4 O at 1.68 Å
As ×1 at 0.7087 0.2525 0.5673; neighbours 4 O at 1.67–1.69 Å
C ×1 at 0.2775 0.2516 0.0764; neighbours 3 O at 1.21–1.32 Å, 1 Mn at 2.35 Å
C ×1 at 0.7459 0.7418 0.9288; neighbours 3 O at 1.21–1.33 Å, 1 Mn at 2.34 Å
O ×1 at 0.7254 0.7008 0.0594; neighbours 1 C at 1.21 Å, 1 Li at 1.86 Å
O ×1 at 0.0349 0.2169 0.1246; neighbours 1 C at 1.32 Å, 1 Mn at 1.92 Å, 1 Li at 2.10 Å
O ×1 at 0.4513 0.3048 0.1976; neighbours 1 C at 1.32 Å, 1 Mn at 1.92 Å, 1 Li at 1.96 Å
O ×1 at 0.2582 0.9442 0.3025; neighbours 1 As at 1.68 Å, 1 Mn at 1.86 Å
O ×1 at 0.0850 0.5349 0.3454; neighbours 1 As at 1.68 Å, 1 Mn at 1.92 Å, 1 Li at 1.99 Å
O ×1 at 0.8530 0.1569 0.4092; neighbours 1 As at 1.68 Å, 1 Mn at 1.87 Å
O ×1 at 0.5826 0.7119 0.4771; neighbours 1 As at 1.68 Å, 1 Mn at 1.89 Å
O ×1 at 0.3829 0.2913 0.5227; neighbours 1 As at 1.69 Å, 1 Mn at 1.86 Å
O ×1 at 0.1255 0.8589 0.5943; neighbours 1 As at 1.69 Å, 1 Mn at 1.90 Å, 1 Li at 2.03 Å
O ×1 at 0.6945 0.0639 0.6940; neighbours 1 As at 1.69 Å, 1 Mn at 1.90 Å, 1 Li at 2.16 Å
O ×1 at 0.8776 0.4783 0.6593; neighbours 1 As at 1.67 Å, 1 Mn at 1.87 Å
O ×1 at 0.5439 0.7227 0.8193; neighbours 1 C at 1.33 Å, 1 Mn at 1.90 Å, 1 Li at 2.04 Å
O ×1 at 0.9672 0.8068 0.8687; neighbours 1 C at 1.31 Å, 1 Mn at 1.90 Å, 1 Li at 2.20 Å
O ×1 at 0.3360 0.2337 0.9440; neighbours 1 C at 1.21 Å, 1 Li at 1.88 Å
Volume 133.4 Å³ per formula unit, formation energy -1.676 eV/atom

### Li3MnCAsO7
Space group P-1 (No. 2), 26 atoms in the conventional cell
Cell: a = 5.009 Å, b = 6.780 Å, c = 8.569 Å, α = 96.83 °, β = 95.03 °, γ = 93.23 °
Li ×2 at 0.7579 0.2013 0.9268; neighbours 4 O at 1.86–2.47 Å
The text goes on here.

@bromac114 putting in work @fitboxboxingfitness #boxing #dedham #family
@bromac114 putting in work @fitboxboxingfitness #boxing #dedham #family View on Instagram

#Repost @alyraisman ・・・ Thank you for the help & support. If you see Mylo please take a picture/video & call us immediately & share exact location. THANK YOU. We have gotten sightings but because there have been no photos or videos it is not clear if it is Mylo. Thank you for the help.
#Repost @alyraisman ・・・ Thank you for the help & support. If you see Mylo please take a picture/video & call us immediately & share exact location. THANK YOU. We have gotten sightings but because there have been no photos or videos it is not clear if it is...

Happy 4th of July
Happy 4th of July View on Instagram

-- a table of results --
____________
# Lowest-energy products of mixtures of solids, 0 K (computed)

CaS + Tm2S3 → CaTm2S4   -11 ± 15 kJ/mol
CeI3 + DyI3: no products of lower energy found
Pm2O3 + Cd: no products of lower energy found
PBr3 + Bi → P + BiBr3   -103 ± 10 kJ/mol

* * *

# Polymorphs of CaMg2S3O12 (±12 kJ/mol)

a) P6_3/m, 217.6 Å³ per formula unit, relative energy 5.0 kJ/mol; a = 8.271 Å, c = 7.346 Å
   Ca: 6 O at 2.39 Å
   Mg: 6 O at 2.01–2.13 Å
   S: 4 O at 1.46–1.48 Å
   O: 1 S at 1.46–1.48 Å, 0 to 2 Mg at 2.01–2.13 Å, 0 to 2 Ca at 2.39 Å
b) P2_1/c, 215.0 Å³ per formula unit, relative energy 0.0 kJ/mol; a = 8.193 Å, b = 7.321 Å, c = 16.508 Å, β = 119.7 °
   Ca: 8 O at 2.39–2.72 Å
   Mg: 6 O at 1.96–2.21 Å
   S: 4 O at 1.44–1.48 Å
   O: 1 S at 1.44–1.48 Å, 0 to 2 Mg at 1.96–2.21 Å, 0 to 2 Ca at 2.39–2.72 Å

* * *

# Lowest-energy products of mixtures of solids, 0 K

CaS + Bi: no products of lower energy found

3 CeTe2 + 4 La = Ce + 2 CeTe + 4 LaTe
Formation energies (kcal/mol): CeTe2 -107.2; La 0.0; Ce 0.0; CeTe -78.9; LaTe -82.0.
ΔE = 1×(0.0) + 2×(-78.9) + 4×(-82.0) − 3×(-107.2) − 4×(0.0) ≈ -164 ± 11 kcal/mol

Re2O7 + 5 SrO = Sr5Re2O12
Formation energies (kcal/mol): Re2O7 -307.6; SrO -141.8; Sr5Re2O12 -1159.4.
ΔE = 1×(-1159.4) − 1×(-307.6) − 5×(-141.8) ≈ -143 ± 7 kcal/mol

Gd2O3 + Eu: no products of lower energy found

Bi2Te3 + 3 Ba = 2 Bi + 3 BaTe
Formation energies (kcal/mol): Bi2Te3 -20; Ba 0; Bi 0; BaTe -97.
ΔE = 2×(0) + 3×(-97) − 1×(-20) − 3×(0) = -271 ± 7 kcal/mol

3 FeSe + 2 Ho = 3 Fe + Ho2Se3
Formation energies (kcal/mol): FeSe -13.6; Ho 0.0; Fe 0.0; Ho2Se3 -248.1.
ΔE = 3×(0.0) + 1×(-248.1) − 3×(-13.6) − 2×(0.0) ≈ -207 ± 7 kcal/mol

DyBr3 + Hg: no products of lower energy found

TmCl3 + IrCl3: no products of lower energy found

* * *

4 CaS + 3 P2S5 = P2S7 + 4 CaPS3   -66 ± 15 kcal/mol
CaI2 + LuI3: no products of lower energy found
____________

Time to get back to work and train like the best with best . Contact us today to schedule a free trial session with Boston’s well-known boxing trainer @tommymcinerney . Call/text (781)727-9503 or email [email protected] #boxing #best #boston #dedham #fitness #exercise #training #boxingtraining #bostontrainer #bostontraining #boxingtrainer
Time to get back to work and train like the best with best . Contact us today to schedule a free trial session with Boston’s well-known boxing trainer @tommymcinerney . Call/text (781)727-9503 or email [email protected] #boxing #best #boston #dedham #fitness...

#bringiton #boxing @tommymcinerney
#bringiton #boxing @tommymcinerney [igp-video src=""...

We all have a fighter in us but a good Coach can bring that fighter out . #Boxing with @tommymcinerney #Boston
We all have a fighter in us but a good Coach can bring that fighter out . #Boxing with @tommymcinerney #Boston [igp-video src="" poster=""...

#TBT Getting that off-season Boxing training in . @bostonherald #ShawnThornton #nhl @nhlbruins #offseason #training #boxing #boston
#TBT Getting that off-season Boxing training in . @bostonherald #ShawnThornton #nhl @nhlbruins #offseason #training #boxing #boston [igp-video src=""...
Enjoy the Benefits of a Boxing Workout
Meet your fitness goals with FitBOX! Contact us today at 781-727-9503 (call or text) or send us a message via the button below.